Watershed Trends and Threats
Trout fishing is an important recreational and economic driver in the Lake James watershed and Lake James is one of the most beautiful lakes in Western North Carolina. McDowell County and Burke County are promoting tourism and recreation (fishing, boating, swimming, camping, and hiking) around the Lake and its tributaries, and usage has been increasing over the years.
What are some of the issues that must be monitored and addressed to ensure that future generations of North Carolinians can enjoy Lake James and the many rivers and streams that feed into it?
- With the economy rebounding over the past decade, development in the Lake James watershed has also increased (See the section on Land Cover in this report). Increased development always represents a risk of water quality degradation and of additional stress to aquatic and terrestrial species. Both education and regulation are important to encouraging sustainable development that protects the environment and the economy.
- Agricultural pollution from the mountain and foothill nurseries can reduce the quality of the watershed tributaries and lakes. Sediment, fertilizers, and pesticides can easily run off if not properly controlled. In the streams, pollutants directly harm aquatic insects, disrupting the habitat and food chain for fish and for the terrestrial animals that depend upon them. In Lake James, excess nutrients can lead to harmful algal blooms, severe declines in the oxygen available to aquatic species, and the potential for harm to people and their pets.
Unrelated to the text above, a data listing:
'''
## Calculated conformers (isolated molecules, atoms numbered as in the SMILES, hydrogens last, machine-learned potential, ±0.1 kcal/mol)

### C=C[C@H](O/C=C\CC(=O)O)c1ccc(N)cc1

conformer	shape	energy above the lowest (kcal/mol)
1	C1-C2-C3-O4 129°; C2-C3-O4-C5 170°; C3-O4-C5-C6 171°; C5-C6-C7-C8 -84°; C6-C7-C8-O9 9°	0.00
2	C1-C2-C3-O4 1°; C2-C3-O4-C5 172°; C3-O4-C5-C6 167°; C5-C6-C7-C8 -154°; C6-C7-C8-O9 -8°	0.31
3	C1-C2-C3-O4 6°; C2-C3-O4-C5 77°; C3-O4-C5-C6 -178°; C5-C6-C7-C8 -79°; C6-C7-C8-O9 -117°	0.43
4	C1-C2-C3-O4 -122°; C2-C3-O4-C5 175°; C3-O4-C5-C6 169°; C5-C6-C7-C8 -145°; C6-C7-C8-O9 -8°	0.65
5	C1-C2-C3-O4 8°; C2-C3-O4-C5 75°; C3-O4-C5-C6 173°; C5-C6-C7-C8 -79°; C6-C7-C8-O9 -115°	0.75

### CC(=O)[C@H]1[C@H](F)CCN1CC(=O)c1ccc2cccnc2n1

conformer	shape	energy above the lowest (kcal/mol)
1	C1-C2-C4-C5 -90°; C8-N9-C10-C11 171°; N9-C10-C11-O12 4°; C10-C11-C13-C14 -177°	0.00
2	C1-C2-C4-C5 -77°; C8-N9-C10-C11 68°; N9-C10-C11-O12 -101°; C10-C11-C13-C14 -172°	0.48
3	C1-C2-C4-C5 85°; C8-N9-C10-C11 163°; N9-C10-C11-O12 97°; C10-C11-C13-C14 160°	0.69
4	C1-C2-C4-C5 -82°; C8-N9-C10-C11 72°; N9-C10-C11-O12 -2°; C10-C11-C13-C14 180°	1.18

### CSc1cnc(C)c2c1[C@](C#N)(NC(=O)c1nnon1)C[C@H]2N

conformer	shape	energy above the lowest (kcal/mol)
1	C1-S2-C3-C4 -72°; C9-C10-N13-C14 -169°; C10-N13-C14-O15 10°; N13-C14-C16-N17 -179°; C21-C22-N23-H35 56°	0.00
2	C1-S2-C3-C4 -18°; C9-C10-N13-C14 -173°; C10-N13-C14-O15 7°; N13-C14-C16-N17 4°; C21-C22-N23-H35 -62°	0.12
3	C1-S2-C3-C4 81°; C9-C10-N13-C14 -51°; C10-N13-C14-O15 -11°; N13-C14-C16-N17 -5°; C21-C22-N23-H35 -62°	0.38
4	C1-S2-C3-C4 9°; C9-C10-N13-C14 -48°; C10-N13-C14-O15 -10°; N13-C14-C16-N17 -5°; C21-C22-N23-H35 -72°	0.93
5	C1-S2-C3-C4 -68°; C9-C10-N13-C14 -63°; C10-N13-C14-O15 -10°; N13-C14-C16-N17 -7°; C21-C22-N23-H35 -66°	1.13

### NCCOC(=O)[C@H](O)C(N)=O

conformer	shape	energy above the lowest (kcal/mol)
1	H12-N1-C2-C3 -175°; N1-C2-C3-O4 -63°; C2-C3-O4-C5 142°; C3-O4-C5-O6 12°; O4-C5-C7-O8 -166°; hydrogen bond N1-H···O11 2.26 Å; hydrogen bond O8-H···O6 2.02 Å	0.00
2	H12-N1-C2-C3 56°; N1-C2-C3-O4 -61°; C2-C3-O4-C5 145°; C3-O4-C5-O6 11°; O4-C5-C7-O8 -163°; hydrogen bond O8-H···O6 2.04 Å	0.48
3	H12-N1-C2-C3 177°; N1-C2-C3-O4 64°; C2-C3-O4-C5 -180°; C3-O4-C5-O6 -1°; O4-C5-C7-O8 3°; hydrogen bond O8-H···O11 1.93 Å; hydrogen bond N10-H···O6 2.09 Å	1.09
4	H12-N1-C2-C3 -69°; N1-C2-C3-O4 62°; C2-C3-O4-C5 173°; C3-O4-C5-O6 0°; O4-C5-C7-O8 -178°; hydrogen bond O8-H···O6 1.98 Å	1.51

### NC[C@H]1C[C@H]2CCC[C@]2(C(F)(F)F)CN1

conformer	shape	energy above the lowest (kcal/mol)
1	H16-N1-C2-C3 47°; N1-C2-C3-C4 172°; C8-C9-C10-F11 49°; C2 on C3 equatorial; C6 on C5 equatorial; C8 on C9 equatorial; C10 on C9 axial	0.00
2	H16-N1-C2-C3 -77°; N1-C2-C3-C4 176°; C8-C9-C10-F11 -77°; C2 on C3 equatorial; C6 on C5 equatorial; C8 on C9 equatorial; C10 on C9 axial	0.04
3	H16-N1-C2-C3 152°; N1-C2-C3-C4 -71°; C8-C9-C10-F11 171°; C2 on C3 equatorial; C6 on C5 equatorial; C8 on C9 equatorial; C10 on C9 axial	0.99
4	H16-N1-C2-C3 73°; N1-C2-C3-C4 59°; C8-C9-C10-F11 -68°; C2 on C3 equatorial; C6 on C5 equatorial; C8 on C9 equatorial; C10 on C9 axial	1.09
5	H16-N1-C2-C3 59°; N1-C2-C3-C4 58°; C8-C9-C10-F11 172°; C2 on C3 equatorial; C6 on C5 equatorial; C8 on C9 equatorial; C10 on C9 axial	1.16

### NC[C@H]1C[C@H]2CCC[C@@]2(C(F)(F)F)CN1

conformer	shape	energy above the lowest (kcal/mol)
'''
Back to the text.
- Livestock farms can pollute and disrupt the tributaries if not developed and managed properly. It is possible that the coming years will see the development of Concentrated Animal Feed Operations (CAFOs). Without investment in proper waste treatment facilities and good management, CAFOs can be a major source of water and air pollution.
- Industrial and Municipal storm sewers often direct litter and pollution to streams and rivers. Industrial spillage or waste can add pollution that disrupt our watershed’s ecosystems. Again, citizen education, investment in municipal stormwater management, and appropriate regulation of industrial sites are proven ways to manage this risk.
- Atmospheric deposition of pollutants is a concern in all North Carolina fresh water. Sulfur dioxide and other pollutants have increased the acidity of precipitation and of our receiving land and water. Mercury, primarily from coal-burning power plants to the west of our State, is deposited daily on our land and in our water. Essentially every North Carolina fresh water body is impaired due to mercury deposition. See State Advisory Warning here.
- Invasive fish, crayfish, and mussels species can kill large numbers of native species. They may prey upon them, compete with them for food and space, interbreed with them, or introduce harmful pathogens and parasites. Potential invasive species of concern in the watershed include:
- Asian carp consume up to 40 percent of their bodyweight in food resources each day, effectively stripping away food resources for native fish and wildlife. Common carp degrade water quality by increasing nutrient concentrations and making water more turbid.
- Blueback Herring, River Herring, and White Perch are non-native fish which eat the eggs of native fish, especially bass, destroying future generations. Unfortunately, these species are already present in Lake James and there are no known, safe and economical means of eradicating them. These species are believed to have contributed significantly to the severe decline of Walleye population in Lake James and may even be linked to fish kills from hypoxia (lack of oxygen) that have occured in recent years.

-- a data listing --
# Isomers, calculated (gas phase, 298.15 K)

## C10H14N2O (±1 kJ/mol)

isomer                     relative enthalpy (kJ/mol)
C[C@@H](C/C=N\O)c1ccccc1N  0
C[C@@H](C/C=N/O)c1ccccc1N  4

## C3H5FOS (±1.2 kJ/mol)

isomer          relative enthalpy (kJ/mol)
O=C(CF)CS       0
O=CC[C@@H](F)S  6

## C7H13N3O (±0.9 kJ/mol)

isomer                         relative enthalpy (kJ/mol)
CN(C)C[C@@](N)(C#N)[C@H]1CO1   0
CN(C)C[C@@](N)(C#N)[C@@H]1CO1  3

## C4H7NO (±0.7 kJ/mol)

isomer            relative enthalpy (kJ/mol)
C/N=C/[C@@H]1CO1  0
C/N=C\[C@@H]1CO1  19

## C7H9N3O4 (±1 kJ/mol)

isomer                    relative enthalpy (kJ/mol)
COC(=O)Cc1nonc1/C(C)=N/O  0
COC(=O)Cc1nonc1/C(C)=N\O  10

## C6H13NO2S (±0.8 kJ/mol)

isomer                         relative enthalpy (kJ/mol)
CC(C)[C@@H]1C[N@@]1S(C)(=O)=O  0
CC(C)[C@@H]1C[N@]1S(C)(=O)=O   12

## C7H10BrF3O2 (±2 kJ/mol)

isomer                                 relative enthalpy (kJ/mol)
CC(=O)CCC[C@@H](Br)OC(F)(F)F           0
CO[C@@H]1COC[C@@H](Br)[C@@H]1C(F)(F)F  78

## C13H20N4O (±1.2 kJ/mol)

isomer                                     relative enthalpy (kJ/mol)
c1ncc(O[C@@H]2CCCC[C@@H]3NCCC[C@H]32)nn1   0
c1ncc(O[C@@H]2CCCC[C@H]3NCCC[C@H]32)nn1    4
c1ncc(O[C@@H]2CCCC[C@H]3NCCC[C@@H]32)nn1   5
c1ncc(O[C@@H]2CCCC[C@@H]3NCCC[C@@H]32)nn1  16
(end of the data)
- Invasive fish also impact native fish reproduction through the following mechanisms: out-competing desirable species, ovivory (eating the eggs of native species), and thiaminase inhibition resulting in inadequate egg production.
- Invasive Rusty Crayfish, Virile Crayfish, and Red Swamp Crayfish have been found in Lake James and its tributaries.
- Invasive mussels can filter important plankton out of the water, which are a necessary part of the food chain that supports other native species.
- Reduced Lake Habitats – Lake James is 100 years old and many of the original habitats such as trees, bottom surface rocks, and gravel patches have either rotted away or been covered by sedimentation over the years. The more varied “landscape” under the younger Lake James provided a range of habitat that better supported many of the aquatic species in the lake. As will be described later, one of the methods of addressing this issue is through the introduction of artificial structures.

- Aquatic invasive species can upset the balance of an ecosystem in a number of ways. Perhaps the most significant impact is the widespread loss of habitat and threatening recreation.
Next comes simulation data. The article continues afterwards.
Calculated electron affinities of radicals (gas phase, 298.15 K, ±0.5 kcal/mol)

{"radical": "CS(=O)[CH]C(=O)OCC(F)(F)F", "anion": "CS(=O)[CH-]C(=O)OCC(F)(F)F", "electron_affinity_kcal_per_mol": 68.5}
{"radical": "CS(=O)[CH]C(=O)OCBr", "anion": "CS(=O)[CH-]C(=O)OCBr", "electron_affinity_kcal_per_mol": 69.9}


# Computed bond dissociation enthalpy by substituent (gas phase, 298.15 K, from a machine-learned potential, ±0.6 kcal/mol)

substituent,molecule,product,bond dissociation enthalpy (kcal/mol)
acetamido,CCc1cccc(NCNC(C)=O)c1,CCc1c[c]cc(NCNC(C)=O)c1 + [H],112.2
fluoro,CCc1cccc(NCF)c1,CCc1c[c]cc(NCF)c1 + [H],112.5
chloro,CCc1cccc(NCCl)c1,CCc1c[c]cc(NCCl)c1 + [H],112.6
ethyl,CCCNc1cccc(CC)c1,CCCNc1c[c]cc(CC)c1 + [H],112.1
cyano,CCc1cccc(NCC#N)c1,CCc1c[c]cc(NCC#N)c1 + [H],112.5
acetyl,CCc1cccc(NCC(C)=O)c1,CCc1c[c]cc(NCC(C)=O)c1 + [H],112.2
mercapto,CCc1cccc(NCS)c1,CCc1c[c]cc(NCS)c1 + [H],112.4
hydroxy,CCc1cccc(NCO)c1,CCc1c[c]cc(NCO)c1 + [H],112.4


# Bonds broken and formed (computed, gas phase, 298.15 K, bond dissociation enthalpies in kJ/mol, ±2 kJ/mol)

CCC(C)CC(F)(F)F + BrBr -> Br + CC(Br)C(C)CC(F)(F)F; broken H-C in CCC(C)CC(F)(F)F 413.8, Br-Br in BrBr 192.5; formed H-Br in Br 364.7, C-Br in CC(Br)C(C)CC(F)(F)F 297.9; ΔH 606.3 - 662.6 = -56.3 kJ/mol
- Invasive aquatic plants, such as hydrilla or Eurasian water milfoil, form dense mats that block sunlight and starve aquatic life of oxygen. These mats often crowd out native vegetation which provide food, shelter, and nesting areas for fish and other wildlife.
- Aquatic Invasive Species threaten recreation – Many of our recreational activities depend on healthy native ecosystems. Aquatic invasive species may negatively impact the quality of our outdoor recreation experiences, reduce access to these areas, and threaten human health and safety.
- Replanting on the shoreline to reduce erosion is a challenge with the lake level changing constantly.
The invasive aquatic plant Yellow Floating Heart was found in Lake James in 2018. Despite efforts of the Lake James Area Wildlife Society and Lake James Environmental Association to remove the plant, it has persisted and could expand its grip on the lake in the 2019 growing season. The NC Department of Environmental Quality, in cooperation with Duke Energy and local landowners, plans to apply an aquatic herbicide to control the infestation in 2019. Everyone enjoying Lake James is asked to report any suspected occurence of this plant (see flyer here).